Page 54 of Twisted Heathens
“What makes you think that bothers me?” I reply.
Pasted in at this point: a table of results
**Calculated isomers (gas phase, 298.15 K)**

**C9H13NO3S (±0.2 kcal/mol)**

isomer                                     ΔH relative to the lowest isomer listed (kcal/mol)
CCO[C@@H]1CO[C@H]2O[C@@H](C#N)S[C@@H]2C1   3.1
CCO[C@@H]1CO[C@@H]2O[C@@H](C#N)S[C@@H]2C1  1.7
CCO[C@@H]1CO[C@@H]2O[C@H](C#N)S[C@H]2C1    3.0
CCO[C@@H]1CO[C@@H]2O[C@H](C#N)S[C@@H]2C1   0.0

**C12H12O4S (±0.3 kcal/mol)**

isomer                              ΔH relative to the lowest isomer listed (kcal/mol)
C=C/C=C(\C(=O)Oc1ccccc1)S(C)(=O)=O  0.0
C=C/C=C(/C(=O)Oc1ccccc1)S(C)(=O)=O  1.9

**C18H19NOS2 (±0.3 kcal/mol)**

isomer                                      ΔH relative to the lowest isomer listed (kcal/mol)
c1cncc(OCc2cccc3c2SC[C@@H]2CSCC[C@H]32)c1   0.0
c1cncc(OCc2cccc3c2SC[C@@H]2CSCC[C@@H]32)c1  1.0

**C8H15F (±0.19 kcal/mol)**

isomer                   ΔH relative to the lowest isomer listed (kcal/mol)
CC[C@@H]1CC[C@@H](CF)C1  0.0
CC[C@@H]1CC[C@H](CF)C1   0.2

**C16H22N2O3S (±0.3 kcal/mol)**

isomer                                         ΔH relative to the lowest isomer listed (kcal/mol)
O=S(=O)(Nc1cccc2c1NCC2)[C@@]12CCCO[C@H]1CCC2   1.6
O=S(=O)(Nc1cccc2c1NCC2)[C@@]12CCCO[C@@H]1CCC2  0.0

**C8H17F3N6O3Si (±0.3 kcal/mol)**

isomer                                                ΔH relative to the lowest isomer listed (kcal/mol)
CO[C@@](O)([C@](N)(OC(F)(F)F)n1nnc(N)n1)[Si](C)(C)C   0.7
CO[C@@](O)([C@@](N)(OC(F)(F)F)n1nnc(N)n1)[Si](C)(C)C  0.0

**C9H11NS (±0.5 kcal/mol)**

isomer                                 ΔH relative to the lowest isomer listed (kcal/mol)
N/C(=C\c1cccs1)C1CC1                   17.3
C=CC[C@@H]1CN1c1cccs1                  37.9
CS[N@@]1C[C@@H]1c1ccccc1               23.7
N/C=C\[C@@H]1C[C@H]1c1cccs1            21.3
NC[C@@H]1[C@@H]2[C@H](c3cccs3)[C@H]12  47.8
N[C@@H]1CCC=C1c1cccs1                  0.0
CS[C@@H]1C[C@@H]1c1ccncc1              11.9
S[C@@H]1CC[C@H]1c1ccncc1               7.1
C=CC[N@@]1C[C@@H]1c1cccs1              37.0
S[N@@]1C[C@@H]1Cc1ccccc1               24.7
N/C=C(/c1cccs1)C1CC1                   19.4
Cc1ccc([C@@H]2C[N@@]2S)cc1             22.4

**C10H21N4O2P3 (±0.3 kcal/mol)**

isomer                                     ΔH relative to the lowest isomer listed (kcal/mol)
CP(C)CC(=O)[C@@H](NN)[P@](C)c1nonc1P(C)C   0.0
CP(C)CC(=O)[C@@H](NN)[P@@](C)c1nonc1P(C)C  1.0

* * *

Calculated electron affinities of radicals (isolated molecules, 298.15 K, ±0.6 kcal/mol)

radical                anion                   electron affinity (kcal/mol)
COc1ccc(C(C[O])CO)cc1  COc1ccc(C(C[O-])CO)cc1  63.6
“You really are a piece of work, aren’t you?” He leans closer, deliberately trying to make me uncomfortable. “No wonder you have no fucking friends. Born alone, die alone, right? Good luck with that, crazy bitch.”
He seems to think that I have a heart to hurt.
He’s in for a fucking surprise.
I lick my lips and produce an amused smile. “I’d rather be alone than friends with the likes of you lot. Do you have any clue who Hudson really is? What he’s done? Check yourself before coming at me, dickhead. The grass ain’t always greener.”
“Hudson is a good guy… most of the time,” Phoenix defends.
I laugh and snatch up some papers, giving my hands a task rather than punching his pretty fucking face until he bleeds. “Right. And you accuse me of being full of bullshit.”
Apparently this hits a little too close to home, as he turns his head and dismisses me, sticking headphones in. I grind my teeth, mentally chanting to myself that I’ll be gone soon, no matter what it takes. I’ve got to get away from these guys and their petty little feelings. The sight of Hudson at my door reminded me of the price you pay for letting people get close.
No one’s allowed inside my dead heart. I won’t survive it.
They won’t survive it.
I get through the rest of class by ignoring everyone, doodling little nooses on the corners of my textbook. The list of materials I should be reading to catch up is lengthy, but I toss it in my bag without a second look. I don’t give a damn about this class, the exam or the assholes in charge of this circus. They can kiss my ass before I write a fucking essay.
“What are you…” Phoenix trails off, eyes on my book.
I quickly flip the pages and block the doodles from sight. He’s really pushing his luck. Just as I’m about to get my shit and storm out, a loud alarm begins to ring. It screams through the air and everyone starts moving, grabbing their bags.
Phoenix curses and begins jamming loose sheets of paper away, but my attention is focused on Eli.He’s hunched over, forehead pressed to the desk and hands clamped over his ears. I can see his body shaking from here, beneath the thick hoodie he wears like usual.
“Come on, it’s a fire drill,” Phoenix orders.
I ignore him completely, briefly debating with myself before walking to Eli’s side. I can help him out without caring, right? Running my hand down his spine, he stiffens instantly, face peeking to the side. Terror dances in his eyes as he stares, silently begging for help. Just like I did in that graveyard, where he obliged without question.
I offer him a tentative hand. “Let’s get you out of here.”
Eli pauses for a moment, utterly detached and controlled by his fear. I don’t look away, waiting for him to gather some semblance of strength. When his fingers link with mine, I offer him a small smile.
"Trust me," I say simply.
I wait an eternity for his eventual nod.
Together we head out of the classroom and down the polished staircase, taking the steps two at a time. Out here, the alarm rings even louder, and Eli clutches my hand painfully tight. When the first hint of smoke whispers through the air, we move faster, practically running to escape. The air’s getting thick, the acrid scent of burning growing stronger.
“Just a drill, huh?” I hiss at Phoenix..
“How was I supposed to know that it’s real?”
Suddenly, Eli’s hand is ripped from mine and I stumble, crashing into Phoenix’s back. He steadies me before I topple down the stairs and we both turn back. Eli’s crouched down, head lowered and hidden from sight, arms wrapped around his body as the trembling intensifies.
“Oh man…” Phoenix sighs.
“What is it?”
“He doesn’t do fire. Fuck, okay.”
Lowering to his level, Phoenix slides a finger under Eli’s chin, tilting his head just enough so that their eyes can meet. Their lips are inches apart, faces intimately close. “I’ve got you, E. I’m not leaving you,” he promises.
Eli stares without breathing, the ingrained mistrust clear.
“You’re not alone, buddy,” Phoenix adds. “Come on.”